Victory at T-Mobile – Letter From District 1 VP Chris Shelton

A letter from District 1, VP Chris Shelton    

Dear Angel,

On Tuesday, we had a great victory when the first group of T-Mobile USA workers voted to join CWA.  Fifteen technicians in Connecticut finally overcame years of aggressive management union busting.

We would like to extend a special thank you to Representative Tim Bishop for standing up for workers’ rights and addressing the aggressive union busting tactics of T-Mobile USA in his remarks at a hearing in the House of Representatives.

Representative Bishop grew up in a family that knew what it meant to belong to a union, as his father was a CWA member. He has heard the stories from some of the brave technicians who risk their economic lives to form a union, about how T-Mobile USA uses fear as a tool in trying to crush their voice on the job.  Representative Bishop committed to continuing to advocate on their behalf to ensure the New York technicians have the opportunity for a fair elections free of employer intimidation and hopefully join their Connecticut colleagues in CWA.

The behavior of companies like T-Mobile USA is outrageous. We need more politicians like Representative Bishop to stand up for our rights.

Click here to say thank you to Representative Tim Bishop.

In Unity,

Chris Shelton Signature

Chris Shelton
Vice President
CWA District 1

T-Mobile Workers Win Union Voice In Connecticut
CWA, Jul 19, 2011

Hamden, Connecticut — T-Mobile USA technicians in Connecticut voted Tuesday for representation by the Communications Workers of America-TU.

The vote was 8-7 for CWA-TU representation with one challenged ballot of a union supporter who had recently transferred into the unit. The challenge will not affect the outcome.

The Connecticut technicians are the first to vote for union representation at T-Mobile USA. T-Mobile operations in Germany, owned by Deutsche Telekom, fully respect workers’ right to bargain collectively, but U.S. management historically had undertaken a campaign of delaying tactics and interference to intimidate workers. The Connecticut techs stood strong against these tactics and for a union voice.

“CWA is proud to work with these T-Mobile techs, and with T-Mobile workers in New York who want to organize and bargain for a voice on the job. They stood up for what’s right,” said CWA District 1 Vice President Chris Shelton.

CWA Local 1298 President Bill Henderson said “this vote made history, with T-Mobile workers fighting back to beat the odds and win the union voice they want. It showed the desire of people to have a union and an even playing field. Hopefully this will mean a new direction for all working people.”

Bo Larsen, World President of UNI Telecom, representing 3 million workers, who observed the election to show the continuing supporting of the global labor movement for the rights of T-Mobile USA workers for a union voice, said: “No worker should be intimidated for wanting a union voice and bargaining rights.”

Last week, UNI Global Union joined the International Trade Union Confederation (representing 175 million workers); ver.di, the union for DT workers and CWA in filing a complaint under the OECD Guidelines for Multinational Enterprises against DT and T-Mobile for anti-worker activities in the United States. Read the complaint here

# Task
Keep only the lines further down with "above".

# Data
'''
Calculated positions (Å) and forces (kcal/mol/Å, ±0.2), a distorted molecule. Atoms in the order of the SMILES, hydrogens last

# C=C(/C=C/c1ccc(F)cc1)c1ccccc1

Energy above the relaxed shape: 229.2 kcal/mol

C1: at (2.593, -2.150, -0.547); force (91.6, -29.1, -35.8)
C2: at (1.470, -1.437, -0.458); force (-113.5, -24.6, -3.1)
C3: at (1.236, -0.300, 0.366); force (39.3, 105.4, 54.2)
C4: at (0.195, 0.639, 0.499); force (-35.3, -100.0, -93.5)
C5: at (0.062, 1.905, 1.215); force (89.6, -111.7, -57.5)
C6: at (1.225, 2.450, 1.700); force (59.4, 77.8, 136.7)
C7: at (1.072, 3.618, 2.530); force (21.4, 54.7, -49.3)
C8: at (-0.223, 4.443, 2.534); force (124.7, -179.6, -15.0)
F9: at (-0.262, 5.282, 3.462); force (-20.5, 90.4, 53.1)
C10: at (-1.243, 3.665, 2.131); force (-65.0, 31.1, -78.2)
C11: at (-1.091, 2.475, 1.195); force (-141.0, 109.0, 58.3)
C12: at (0.058, -1.920, -1.091); force (194.2, 7.2, -129.9)
C13: at (-1.057, -2.223, -0.444); force (235.0, 103.7, 29.9)
C14: at (-1.998, -2.718, -0.957); force (-420.0, -156.4, -181.7)
C15: at (-2.241, -2.817, -2.354); force (68.7, -69.9, -75.6)
C16: at (-0.941, -2.678, -3.185); force (-44.6, 20.8, 110.5)
C17: at (0.273, -2.226, -2.542); force (-86.5, 10.2, 3.3)
H18: at (2.750, -3.089, -1.440); force (-14.7, 67.6, 72.7)
H19: at (3.635, -1.724, 0.025); force (-71.2, -31.1, -40.3)
H20: at (2.199, 0.083, 0.858); force (-27.8, -17.2, -6.6)
H21: at (-0.755, 0.314, -0.264); force (52.7, 26.5, 55.7)
H22: at (2.227, 2.004, 2.113); force (-46.0, -1.3, -46.9)
H23: at (2.033, 4.179, 2.904); force (-44.2, -32.2, -8.4)
H24: at (-2.108, 4.389, 2.162); force (-8.7, -43.1, -1.9)
H25: at (-2.050, 2.077, 0.712); force (41.9, 10.6, 18.3)
H26: at (-0.988, -2.114, 0.475); force (6.7, 25.9, 196.9)
H27: at (-3.077, -2.978, -0.465); force (69.4, 13.2, -3.8)
H28: at (-3.155, -3.540, -2.882); force (59.9, 61.6, 42.0)
H29: at (-0.965, -2.815, -4.201); force (-2.8, -10.1, -53.1)
H30: at (1.064, -1.943, -3.319); force (-12.6, -9.4, 48.8)
'''

# Answer
Energy above the relaxed shape: 229.2 kcal/mol